Data.
'''
# Crystal structure (calculated, ±1.2 kcal/mol per atom)

### TmNi4Au
Space group F-43m (No. 216), 24 atoms in the conventional cell
Cell: a = 6.882 Å
Tm ×4 at 0.7500 0.2500 0.7500
Ni ×16 at 0.6257 0.6257 0.8743
Au ×4 at 0.5000 0.5000 0.5000
Volume 81.5 Å³ per formula unit, formation energy -56 kcal/mol
Same arrangement of atoms: ZrTiW4, ErCo4In, TmCu4Cd, Be4CuAl


# Crystal structures (±0.07 eV per atom)

NpAu2Si2
Space group I4/mmm (No. 139), 10 atoms in the conventional cell
Cell: a = 4.200 Å, c = 10.292 Å
Np ×2 at 0.5000 0.5000 0.5000
Si ×4 at 0.5000 0.5000 0.1115
Au ×4 at 0.5000 0.0000 0.2500
Volume 90.8 Å³ per formula unit, formation energy -1.98 eV per formula unit
Same arrangement of atoms: CaCu2P2, CaAg2Ge2, YbPd2Si2, HoCu2Si2

Au3O
Space group P2_1 (No. 4), 8 atoms in the conventional cell
Cell: a = 6.043 Å, b = 2.916 Å, c = 6.961 Å, β = 97.95 °
Au ×2 at 0.8821 0.2917 0.6401
Au ×2 at 0.3179 0.2716 0.0763
Au ×2 at 0.4034 0.3455 0.6398
O ×2 at 0.1577 0.5914 0.8221
Volume 60.7 Å³ per formula unit, formation energy 1.16 eV per formula unit

AuPO4
Space group C2/c (No. 15), 24 atoms in the conventional cell
Cell: a = 7.746 Å, b = 5.463 Å, c = 7.716 Å, β = 96.70 °
P ×4 at 0.0000 0.0770 0.2500
Au ×4 at 0.7500 0.2500 0.5000
O ×8 at 0.0215 0.2351 0.0883
O ×8 at 0.3328 0.4240 0.2163
Volume 81.1 Å³ per formula unit, formation energy -8.82 eV per formula unit

-----

Crystal structure (calculated, from a machine-learned potential, ±0.03 eV per atom)

### Li4Ni3Sn3Sb2O16
Space group Cm (No. 8), 56 atoms in the conventional cell
Cell: a = 10.451 Å, b = 6.043 Å, c = 9.550 Å, β = 90.16 °
Li ×2 at 0.6594 0.0000 0.8930; neighbours 4 O at 1.86–2.01 Å
Li ×2 at 0.9046 0.0000 0.9565; neighbours 5 O at 1.79–2.41 Å
Li ×2 at 0.9915 0.0000 0.4971; neighbours 4 O at 1.81–2.04 Å
Li ×2 at 0.3334 0.0000 0.4112; neighbours 4 O at 1.88–2.07 Å
Ni ×2 at 0.8335 0.0000 0.2193; neighbours 6 O at 1.99–2.13 Å
Ni ×4 at 0.4197 0.7575 0.7115; neighbours 6 O at 1.99–2.16 Å
Sn ×4 at 0.5899 0.7518 0.2085; neighbours 6 O at 2.00–2.11 Å
Sn ×2 at 0.1727 0.0000 0.7170; neighbours 6 O at 1.95–2.14 Å
Sb ×2 at 0.6748 0.0000 0.4934; neighbours 6 O at 1.92–2.14 Å
Sb ×2 at 0.3460 0.0000 0.9830; neighbours 6 O at 1.94–2.05 Å
O ×4 at 0.5884 0.7537 0.5906; neighbours 1 Sb at 1.97 Å, 1 Li at 2.04 Å, 1 Ni at 2.11 Å, 1 Sn at 2.14 Å
O ×2 at 0.5219 0.0000 0.3442; neighbours 1 Li at 2.07 Å, 2 Sn at 2.11 Å, 1 Sb at 2.14 Å
O ×2 at 0.6709 0.0000 0.0993; neighbours 1 Li at 1.97 Å, 2 Sn at 2.01 Å, 1 Ni at 2.05 Å
O ×2 at 0.0058 0.0000 0.3082; neighbours 1 Li at 1.81 Å, 1 Ni at 1.99 Å, 2 Sn at 2.00 Å
O ×2 at 0.0045 0.0000 0.8051; neighbours 1 Li at 1.79 Å, 1 Sn at 1.95 Å, 2 Ni at 2.00 Å
O ×4 at 0.7408 0.7794 0.3477; neighbours 1 Li at 2.04 Å, 1 Sb at 2.05 Å, 1 Ni at 2.06 Å, 1 Sn at 2.07 Å
O ×2 at 0.1845 0.0000 0.1040; neighbours 1 Sb at 2.05 Å, 2 Sn at 2.07 Å
O ×2 at 0.8341 0.0000 0.5935; neighbours 1 Li at 1.89 Å, 1 Sb at 1.92 Å, 2 Ni at 2.12 Å
O ×4 at 0.2634 0.7750 0.8585; neighbours 1 Sb at 2.00 Å, 2 Li at 2.01–2.41 Å, 1 Sn at 2.14 Å, 1 Ni at 2.16 Å
O ×2 at 0.3318 0.0000 0.6079; neighbours 1 Li at 1.88 Å, 1 Sn at 1.97 Å, 2 Ni at 1.99 Å
O ×4 at 0.4205 0.7516 0.0959; neighbours 1 Sb at 2.00 Å, 1 Li at 2.03 Å, 1 Sn at 2.07 Å, 1 Ni at 2.13 Å
O ×2 at 0.4855 0.0000 0.8498; neighbours 1 Li at 1.86 Å, 1 Sb at 1.94 Å, 2 Ni at 2.09 Å
Volume 301.5 Å³ per formula unit, formation energy -51.71 eV per formula unit
'''

Task.
Starting at the line with "0.1115", write out the rest of the lines before this.

Answer.
Si ×4 at 0.5000 0.5000 0.1115
Au ×4 at 0.5000 0.0000 0.2500
Volume 90.8 Å³ per formula unit, formation energy -1.98 eV per formula unit
Same arrangement of atoms: CaCu2P2, CaAg2Ge2, YbPd2Si2, HoCu2Si2

Au3O
Space group P2_1 (No. 4), 8 atoms in the conventional cell
Cell: a = 6.043 Å, b = 2.916 Å, c = 6.961 Å, β = 97.95 °
Au ×2 at 0.8821 0.2917 0.6401
Au ×2 at 0.3179 0.2716 0.0763
Au ×2 at 0.4034 0.3455 0.6398
O ×2 at 0.1577 0.5914 0.8221
Volume 60.7 Å³ per formula unit, formation energy 1.16 eV per formula unit

AuPO4
Space group C2/c (No. 15), 24 atoms in the conventional cell
Cell: a = 7.746 Å, b = 5.463 Å, c = 7.716 Å, β = 96.70 °
P ×4 at 0.0000 0.0770 0.2500
Au ×4 at 0.7500 0.2500 0.5000
O ×8 at 0.0215 0.2351 0.0883
O ×8 at 0.3328 0.4240 0.2163
Volume 81.1 Å³ per formula unit, formation energy -8.82 eV per formula unit

-----

Crystal structure (calculated, from a machine-learned potential, ±0.03 eV per atom)

### Li4Ni3Sn3Sb2O16
Space group Cm (No. 8), 56 atoms in the conventional cell
Cell: a = 10.451 Å, b = 6.043 Å, c = 9.550 Å, β = 90.16 °
Li ×2 at 0.6594 0.0000 0.8930; neighbours 4 O at 1.86–2.01 Å
Li ×2 at 0.9046 0.0000 0.9565; neighbours 5 O at 1.79–2.41 Å
Li ×2 at 0.9915 0.0000 0.4971; neighbours 4 O at 1.81–2.04 Å
Li ×2 at 0.3334 0.0000 0.4112; neighbours 4 O at 1.88–2.07 Å
Ni ×2 at 0.8335 0.0000 0.2193; neighbours 6 O at 1.99–2.13 Å
Ni ×4 at 0.4197 0.7575 0.7115; neighbours 6 O at 1.99–2.16 Å
Sn ×4 at 0.5899 0.7518 0.2085; neighbours 6 O at 2.00–2.11 Å
Sn ×2 at 0.1727 0.0000 0.7170; neighbours 6 O at 1.95–2.14 Å
Sb ×2 at 0.6748 0.0000 0.4934; neighbours 6 O at 1.92–2.14 Å
Sb ×2 at 0.3460 0.0000 0.9830; neighbours 6 O at 1.94–2.05 Å
O ×4 at 0.5884 0.7537 0.5906; neighbours 1 Sb at 1.97 Å, 1 Li at 2.04 Å, 1 Ni at 2.11 Å, 1 Sn at 2.14 Å
O ×2 at 0.5219 0.0000 0.3442; neighbours 1 Li at 2.07 Å, 2 Sn at 2.11 Å, 1 Sb at 2.14 Å
O ×2 at 0.6709 0.0000 0.0993; neighbours 1 Li at 1.97 Å, 2 Sn at 2.01 Å, 1 Ni at 2.05 Å
O ×2 at 0.0058 0.0000 0.3082; neighbours 1 Li at 1.81 Å, 1 Ni at 1.99 Å, 2 Sn at 2.00 Å
O ×2 at 0.0045 0.0000 0.8051; neighbours 1 Li at 1.79 Å, 1 Sn at 1.95 Å, 2 Ni at 2.00 Å
O ×4 at 0.7408 0.7794 0.3477; neighbours 1 Li at 2.04 Å, 1 Sb at 2.05 Å, 1 Ni at 2.06 Å, 1 Sn at 2.07 Å
O ×2 at 0.1845 0.0000 0.1040; neighbours 1 Sb at 2.05 Å, 2 Sn at 2.07 Å
O ×2 at 0.8341 0.0000 0.5935; neighbours 1 Li at 1.89 Å, 1 Sb at 1.92 Å, 2 Ni at 2.12 Å
O ×4 at 0.2634 0.7750 0.8585; neighbours 1 Sb at 2.00 Å, 2 Li at 2.01–2.41 Å, 1 Sn at 2.14 Å, 1 Ni at 2.16 Å
O ×2 at 0.3318 0.0000 0.6079; neighbours 1 Li at 1.88 Å, 1 Sn at 1.97 Å, 2 Ni at 1.99 Å
O ×4 at 0.4205 0.7516 0.0959; neighbours 1 Sb at 2.00 Å, 1 Li at 2.03 Å, 1 Sn at 2.07 Å, 1 Ni at 2.13 Å
O ×2 at 0.4855 0.0000 0.8498; neighbours 1 Li at 1.86 Å, 1 Sb at 1.94 Å, 2 Ni at 2.09 Å
Volume 301.5 Å³ per formula unit, formation energy -51.71 eV per formula unit